/*
## Calculated conformers (gas phase, atoms numbered as in the SMILES, hydrogens last, ±0.004 eV)

### O=C(O[C@@H]1CCCCNC1)[C@@H]1C[C@H]2C[C@@H]2OCN1

conformer: shape, ΔE (eV)
1: O1-C2-O3-C4 -2°; C2-O3-C4-C5 -158°; O1-C2-C11-C12 95°, 0.000
2: O1-C2-O3-C4 -3°; C2-O3-C4-C5 -157°; O1-C2-C11-C12 98°, 0.001
3: O1-C2-O3-C4 3°; C2-O3-C4-C5 -159°; O1-C2-C11-C12 -16°, 0.083
4: O1-C2-O3-C4 -1°; C2-O3-C4-C5 -156°; O1-C2-C11-C12 91°, 0.091
5: O1-C2-O3-C4 -1°; C2-O3-C4-C5 -80°; O1-C2-C11-C12 -92°, 0.093

### O=C(O[C@@H]1CCCCNC1)[C@H]1C[C@@H]2C[C@@H]2OCN1

1: O1-C2-O3-C4 2°; C2-O3-C4-C5 -82°; O1-C2-C11-C12 99°, 0.000
2: O1-C2-O3-C4 -2°; C2-O3-C4-C5 -153°; O1-C2-C11-C12 8°, 0.016
3: O1-C2-O3-C4 -1°; C2-O3-C4-C5 -79°; O1-C2-C11-C12 -144°, 0.054
4: O1-C2-O3-C4 2°; C2-O3-C4-C5 -82°; O1-C2-C11-C12 168°, 0.065
5: O1-C2-O3-C4 -1°; C2-O3-C4-C5 -84°; O1-C2-C11-C12 -133°; hydrogen bond N18-H···O1 2.18 Å, 0.078

### C=CCc1nccc(C(=O)O)n1

1: C1-C2-C3-C4 115°; C2-C3-C4-N5 86°; C7-C8-C9-O10 0°; C8-C9-O11-H20 0°; hydrogen bond O11-H···N12 1.99 Å, 0.000
2: C1-C2-C3-C4 119°; C2-C3-C4-N5 -103°; C7-C8-C9-O10 0°; C8-C9-O11-H20 0°; hydrogen bond O11-H···N12 1.99 Å, 0.006
3: C1-C2-C3-C4 0°; C2-C3-C4-N5 -93°; C7-C8-C9-O10 -1°; C8-C9-O11-H20 0°; hydrogen bond O11-H···N12 1.99 Å, 0.022
4: C1-C2-C3-C4 119°; C2-C3-C4-N5 -103°; C7-C8-C9-O10 -1°; C8-C9-O11-H20 180°, 0.143

### CCO[C@@H]1S[C@@]1(Cl)N/C=N/O

1: C1-C2-O3-C4 -177°; C2-O3-C4-S5 -80°; S5-C6-N8-C9 159°; C6-N8-C9-N10 147°; C9-N10-O11-H20 177°, 0.000
2: C1-C2-O3-C4 -177°; C2-O3-C4-S5 -82°; S5-C6-N8-C9 151°; C6-N8-C9-N10 -14°; C9-N10-O11-H20 -174°, 0.002
3: C1-C2-O3-C4 -180°; C2-O3-C4-S5 -80°; S5-C6-N8-C9 -70°; C6-N8-C9-N10 9°; C9-N10-O11-H20 176°, 0.049
4: C1-C2-O3-C4 -179°; C2-O3-C4-S5 167°; S5-C6-N8-C9 152°; C6-N8-C9-N10 -13°; C9-N10-O11-H20 -175°, 0.052
*/

Keep only the lines further up with "C6-N8-C9-N10".

1: C1-C2-O3-C4 -177°; C2-O3-C4-S5 -80°; S5-C6-N8-C9 159°; C6-N8-C9-N10 147°; C9-N10-O11-H20 177°, 0.000
2: C1-C2-O3-C4 -177°; C2-O3-C4-S5 -82°; S5-C6-N8-C9 151°; C6-N8-C9-N10 -14°; C9-N10-O11-H20 -174°, 0.002
3: C1-C2-O3-C4 -180°; C2-O3-C4-S5 -80°; S5-C6-N8-C9 -70°; C6-N8-C9-N10 9°; C9-N10-O11-H20 176°, 0.049
4: C1-C2-O3-C4 -179°; C2-O3-C4-S5 167°; S5-C6-N8-C9 152°; C6-N8-C9-N10 -13°; C9-N10-O11-H20 -175°, 0.052

What to Feed Ducks at the Park (Hint: Skip Stale White Bread)

Bread is bad for ducks! We all grew up feeding ducks at the local pond, but we need to get the truth out there as many of us here at Wide Open Pets are chicken keepers who also raise ducks! Ducks enjoy many of the same treats that chickens do.

What do ducks love? Peas! Peas are high in niacin and ducks need this even more than chickens do. All of this advice applies to backyard ducks too!

Should you ever feed wild birds knowing they get along fine without us? 


Too many handouts may be a problem!

It causes overcrowding, disease, migration issues, and expectations! Mother Nature Network goes into detail on all of these issues but the one that stood out to us the most is delayed migration.

"Artificial feeding has been known to shorten or even eliminate migration patterns of waterfowl. They may be reluctant to leave a reliable food source despite the onset of winter, and then struggle to survive as temperatures fall — especially if the cold discourages their human feeders."

And bread crumbs are just not good for wild birds. Very limited amounts may be ok but there are so many other alternatives and better treats and snacks.

Also, moldy leftovers can be a problem, too, so don't leave anything behind if you're at the park or in your coop!

What you can feed wild ducks or ducks you raise:


If you really need to feed the ducks at the park (we agree, it's fun!) or if you have backyard ducks, then here's what you need to know.

One of our very favorite poultry experts, Lisa Steele, explained:

"Ducks can eat a wide variety of fresh, raw and cooked fruits and vegetables, whole grains and meat/fish, and a varied diet not only makes life more interesting for them, it makes their diet healthier, and allows you to not let anything go to waste."

Healthy treats are the way to go:

  • Fruit: Strawberries, blueberries, and watermelon
  • Vegetables: Cucumbers, peas, broccoli, and corn
  • Grains: Cooked pasta, brown rice, and oats

You should NOT feed ducks the following (under any circumstances):

  • Don't feed: Crackers, bread, citrus fruit, spinach, iceberg lettuce, nuts, and large seeds

Cracked corn is a great treat that we give both chickens and ducks in the winter. This can be purchased at your local feed supply store, just ask the staff to help guide you.

Vegetable trimmings are great to throw into a ziplock before you head out to feed your birds!

When it comes to bread, white bread is the worst, too. There is zero nutritional value. It's no different than feeding them junk food. We all remember grabbing loaves of bread or stale bread and heading out to the park.

Lisa Steele tells us that these are toxic if fed in large amount!

"Bread can not only make your duck overweight if fed in large quantities but can also lead to impacted crops which can be fatal. In limited amounts, whole grain breads are okay."

What does research say? 


Researchers have also found that birds' behavior alters when they're being fed constantly, and in some cases, ducks have become more aggressive towards humans and fail to teach their young how to forage for themselves.

We realize the intention is to enjoy wild birds as chicken keepers we understand why people love them so much! Personally, we could spend all day hanging out with our backyard birds!

This is more of an intervention so health problems don't occur. Offer foods that are healthy instead and the suggested treats all come from your kitchen. What do ducks eat (really)? Adult ducks eat duck pellets or duck layer pellets that have real nutritional value.

With all this mind, we don't encourage feeding bread to our feathered friends. Local wild ducks thrive from pond life! They likely enjoy our company so just spending time where they hang out should suffice!

READ MORE: Duck vs. Goose: It Walks Like A Duck, But Could It Be A Goose?